# Data
+++
Computed enthalpies of isomers (isolated molecules, 298.15 K)

C8H9FS (±0.2 kcal/mol)

| isomer | relative enthalpy (kcal/mol) |
| --- | --- |
| C#CC/C=C/S[C@H](F)C=C | 0.0 |
| C#CC/C=C\S[C@H](F)C=C | 0.5 |

C10H8N4S (±0.7 kcal/mol)

| isomer | relative enthalpy (kcal/mol) |
| --- | --- |
| N#CCNC(=S)Nc1ccc(C#N)cc1 | 0.0 |
| C#C[C@](C)(c1cscn1)c1ccnnn1 | 77.2 |

C6H16N2 (±0.4 kcal/mol)

| isomer | relative enthalpy (kcal/mol) |
| --- | --- |
| CC(C)C[C@H](N)CN | 0.0 |
| CC(C)[C@H](N)CCN | 0.7 |
| CCC[C@H](N)CCN | 2.4 |
| CC(CCN)CCN | 4.2 |
| NCCCCCCN | 5.3 |
| CC[C@H](N)CN(C)C | 10.9 |
| C[C@H](CN)CN(C)C | 12.9 |
| CN(C)CCCCN | 15.1 |

C5H3BrF3NO3 (±0.2 kcal/mol)

| isomer | relative enthalpy (kcal/mol) |
| --- | --- |
| O=C1NC(=O)[C@H](OC(F)(F)F)[C@H]1Br | 0.0 |
| O=C1NC(=O)[C@@H](Br)[C@H]1OC(F)(F)F | 0.7 |

C5H9NO2S (±0.19 kcal/mol)

| isomer | relative enthalpy (kcal/mol) |
| --- | --- |
| CSC/N=C\OC(C)=O | 0.0 |
| CSC/N=C/OC(C)=O | 0.1 |

C6H11N3 (±0.4 kcal/mol)

| isomer | relative enthalpy (kcal/mol) |
| --- | --- |
| CC(C)c1c[nH]c(N)n1 | 0.0 |
| CC(C)c1nc(N)c[nH]1 | 1.8 |
| CCc1c[nH]c(CN)n1 | 4.6 |
| CCc1nc(CN)c[nH]1 | 6.0 |
| CC[C@H](C)n1cncn1 | 11.4 |
| Cc1c[nH]c(N(C)C)n1 | 13.4 |
| CC(C)c1cc(N)n[nH]1 | 13.4 |
| Cc1nc(N(C)C)c[nH]1 | 13.8 |
| CC(C)c1cc(N)[nH]n1 | 15.3 |
| CCc1cc(CN)[nH]n1 | 17.8 |
| CCc1cc(CN)n[nH]1 | 19.3 |
| Cc1cc(N(C)C)n[nH]1 | 25.8 |
+++

# Task
One line further up contains "C8H9FS (±0.2". Quote it in full.

# Answer
C8H9FS (±0.2 kcal/mol)

How to Get Satellite TV for Cars

A satellite TV allows its users access to local television and radio shows using a satellite dish. Whether you drive a truck, RV or a regular car, you can access satellite TV on the road.

Most native tuners would prefer to stick with local channels than these popular streaming sites, so they go everywhere with their satellite dish, even on the road. 

What is a Satellite TV?

Satellite TV is a form of broadcasting that sends signals from satellites in space to televisions on earth.

It is beneficial because it offers a wide variety of channels, with many different content options, and is available globally. Satellite TV for cars is specially designed for vehicles and is perfect for long drives with family or friends.

Satellite TV providers are the companies that offer this service to consumers. These providers include DirecTV, Dish Network, and more. They provide channels in different languages and genres so you can watch your favorite TV show or movie any time and on the go.

Continue reading to learn how to get satellite TV for cars and our best recommendations for you. 

How to Get Satellite TV for Cars

To watch your favorite channels while on the go, you need to get a Satellite TV for cars. 

The only setback is that conventional satellite TV comes with a dish designed to go in cars.

However, technology has resolved this issue. Smaller dome-shaped satellite dishes mounted on any vehicle make it possible to have satellite TVs on cars.

How to Install a Satellite Dish Network in Your Car

The dish network in your car is a satellite TV receiver that you can install in your car. This receiver can receive satellite TV signals from the sky and convert them into video signals.

To install satellite TV in your car, use the following steps:

  1. Buy a satellite TV
  2. Read the user manual
  3. Install the dish yourself on top of your car
  4. Alternatively, you can get an operator to do the installation for you
  5. You’re good to go!

Best Satellite TVs for Cars

Various satellite TVs are available for cars; however, this review will help you make informed decisions when purchasing yours. Some of the best ones are:

Winegard Pathway X2

The Winegard Pathway X2 satellite TV for cars self-installs and is entirely automatic. It offers coverage all over the United States. 

Winegard Pathway X2 Benefits

Some of the benefits that caught our attention:

  • It is automatic and self-installs
  • It supports multi-TV viewing 

Winegard Pathway X2 Cons

Some downsides you might not like:

  • Multi receivers must watch one program at a time.
  • It doesn’t come with a mount as it is purchased separately. 

King Quest PRO

This Satellite TV for cars comes with its roof-mount ready, in a state of the art design. It is compatible with any car. 

King Quest Pro Benefits

Some of the benefits that caught our attention:

  • It supports multi TV viewing with more than one station at a time. 
  • King Quest PRO comes with its roof mount.
  • It has a dual output that supports two satellite receivers. 

King Quest Pro Cons

Some downsides you might not like:

  • It does not provide service when the vehicle is in motion
  • It is expensive 

Dish Playmaker

The dish playmaker is a portable satellite TV for cars with excellent signal strength and great design. 

Dish Playmaker Benefits

Some of the benefits that caught our attention:

  • This satellite is portable and easy to set up 
  • It comes with built-in streaming apps

Dish Playmaker Cons

Some downsides you might not like:

  • It doesn’t support viewing in motion
  • Allows one receiver 
  • It does not support multi-satellite viewing 

TracVision A9

The TracVision A9 comes in a flat dome-shaped antenna. It also provides full in-motion reception of satellite TV signals.

TracVision A9 Benefits

Some of the benefits that caught our attention:

  • TracVision A9 gives access to all available local channels 
  • The satellite is easy to install
  • Its control unit allows access from mobile devices or laptops.

TracVision A9 Cons

Some of the downsides you might not like:

  • Its channel coverage is subject to the availability of channels in the region
  • A9 is a single receiver system

TracVision A5

This satellite TV is perfect for cars, especially when in motion. The TracVision A5 is enclosed in a dome-shaped antenna that gives clear Satellite signals.

It can be mounted on the roof rack of any car and works better on open roads than in cities.

TracVision A5 Benefits

Some of the benefits that caught our attention:

  • TracVision rises only about 5 inches above a car roof
  • It provides clear pictures even when the car is in motion
  • The signal is strong as long as the antenna is in sight 
  • It has an inbuilt GPS to help keep the driver on the course.

TracVision A5 Cons

Some of the downsides you might not like:

  • It is costly 
  • The visual freezes under an overpass.

Why You Should Get a Satellite TV for Your Car

As a car owner, you may be looking for a way to save on your data usage while driving. Satellite TV is a great solution, and you can watch all your favorite content without having to worry about going over your data limit for the month.

Satellite TV offers far more content than traditional cable providers, and you have greater control over live television. The satellite TV service providers have a massive selection of shows and movies, which means that you will never have to worry about running out of content to watch. You will also watch your favorite show when it is airing live.

Another reason car owners get Satellite TV for their cars is that it keeps them busy during long rides, especially for kids in the back seat. 


Satellite TV is a good investment, and it can provide you with entertainment and information while you are on the road.

Satellite TV has been around for a long time, and it’s still going strong. If you can’t afford the expensive streaming services or have a poor internet connection where you commute, consider satellite TVs for cars.